National poetry month is over in the calendar but not in my heart. I’ve spent the last few days savoring Be Brave: An Unlikely Manual for Erasing Heartbreak, by J. M. Farkas. In Be Brave, Farkas applies her black permanent marker to the entirety of Beowulf.

Last October Rachel Stone, writing for The New Republic, declared that while poets have been reassigning meaning to texts in this way for at least a century, erasure has gained new energy at a moment when the country is deeply polarized—when official documents may hold radically different consequences and meanings for different people.
As examples she gives Form N-400 Erasures by Nina Pollari and M. NourbeSe Philip’s 2008 poetry collection Zong!. Zong! is composed from the words of the 1783 legal decision Gregson v Gilbert, in which 150 Africans aboard a slave ship were drowned so the ship owners could profit from insurance. The article notes:
A lawyer herself, [Philip] recognized the way her profession allowed her to squeeze “all extraneous material including emotion and context from an event until you arrived at a desiccated principle of law,” so she applied the same strategy, stripping away words from the source text until its true meaning emerged. “The rest in lives / drowned,” she wrote in Zong! #3, “exist did not / in themselves.
Farkas’s work is a return to the goals that first stimulated erasure poetry in the early sixties (though it’s original can be traced back to the art work of Marcel Duchamp and Dadaism).
In 1921 T.S. Elliot wrote:
We can only say that it appears likely that poets in our civilization, as it exists at present, must be difficult. Our civilization comprehends great variety and complexity, and this variety and complexity, playing upon a refined sensibility, must produce various and complex results. The poet must become more and more comprehensive, more allusive, more indirect, in order to force, to dislocate if necessary, language into his meaning.
Farkas partly wrote the book as a love letter to her 9th grade English students. By her own admission, (in Be Brave’s Introduction) she was no ordinary teacher: ‘On a midterm, I had a multiple-choice section that included questions about the students in my class and the things that they had revealed about themselves or shared during class discussion. I wanted to see if the kids were learning from and paying attention to each other, not just their grades.
<<<
# Proton affinities (computed, gas phase, 298.15 K, machine-learned potential, ±2 kJ/mol)

## COC(=O)C(=O)C(=O)CF

| ion formed | atom | proton affinity (kJ/mol) |
| --- | --- | --- |
| COC(=[OH+])C(=O)C(=O)CF | O | 800 |
| COC(=O)C(=[OH+])C(=O)CF | O | 751 |
| C[OH+]C(=O)C(=O)C(=O)CF | O | 711 |

## CC(=O)OCOC(=O)CCc1ccccc1

| ion formed | atom | proton affinity (kJ/mol) |
| --- | --- | --- |
| CC(=[OH+])OCOC(=O)CCc1ccccc1 | O | 874 |
| CC(=O)OCOC(=[OH+])CCc1ccccc1 | O | 872 |

## CC(F)CCC(=O)O

| ion formed | atom | proton affinity (kJ/mol) |
| --- | --- | --- |
| CC(F)CCC(O)=[OH+] | O | 840 |
| CC(F)CCC(=O)[OH2+] | O | 760 |

-----

## Calculated bond strengths (gas phase, 298.15 K, machine-learned potential, ±0.02 eV)

### NCn1ncnn1

{"bond": "C-N", "radicals_formed": "amino radical ([NH2]) + [CH2]n1ncnn1", "bond_dissociation_enthalpy_ev": 3.671}
{"bond": "C-N", "radicals_formed": "[CH2]N + C1=N[N]N=N1", "bond_dissociation_enthalpy_ev": 4.279}
{"bond": "N-H", "radicals_formed": "[NH]Cn1ncnn1 + hydrogen atom ([H])", "bond_dissociation_enthalpy_ev": 4.530}
{"bond": "C-H", "radicals_formed": "N[CH]n1ncnn1 + hydrogen atom ([H])", "bond_dissociation_enthalpy_ev": 3.894}
{"bond": "C-H", "radicals_formed": "NCn1n[c]nn1 + hydrogen atom ([H])", "bond_dissociation_enthalpy_ev": 5.253}

### CC(=O)c1cc2ccc(C(N)=O)cc2o1

{"bond": "C-C", "radicals_formed": "methyl radical ([CH3]) + NC(=O)c1ccc2cc([C]=O)oc2c1", "bond_dissociation_enthalpy_ev": 3.800}
{"bond": "C-C", "radicals_formed": "acetyl radical (C[C]=O) + NC(=O)c1ccc2c[c]oc2c1", "bond_dissociation_enthalpy_ev": 4.577}
{"bond": "C-C", "radicals_formed": "CC(=O)c1cc2cc[c]cc2o1 + N[C]=O", "bond_dissociation_enthalpy_ev": 4.372}
{"bond": "C-N", "radicals_formed": "CC(=O)c1cc2ccc([C]=O)cc2o1 + amino radical ([NH2])", "bond_dissociation_enthalpy_ev": 4.252}
{"bond": "C-H", "radicals_formed": "[CH2]C(=O)c1cc2ccc(C(N)=O)cc2o1 + hydrogen atom ([H])", "bond_dissociation_enthalpy_ev": 4.156}
{"bond": "C-H", "radicals_formed": "CC(=O)c1[c]c2ccc(C(N)=O)cc2o1 + hydrogen atom ([H])", "bond_dissociation_enthalpy_ev": 5.265}
{"bond": "C-H", "radicals_formed": "CC(=O)c1cc2[c]cc(C(N)=O)cc2o1 + hydrogen atom ([H])", "bond_dissociation_enthalpy_ev": 4.941}
{"bond": "C-H", "radicals_formed": "CC(=O)c1cc2c[c]c(C(N)=O)cc2o1 + hydrogen atom ([H])", "bond_dissociation_enthalpy_ev": 4.831}
{"bond": "N-H", "radicals_formed": "CC(=O)c1cc2ccc(C([NH])=O)cc2o1 + hydrogen atom ([H])", "bond_dissociation_enthalpy_ev": 4.783}
{"bond": "C-H", "radicals_formed": "CC(=O)c1cc2ccc(C(N)=O)[c]c2o1 + hydrogen atom ([H])", "bond_dissociation_enthalpy_ev": 4.927}

### CON1CCC(C(=O)O)C1

{"bond": "C-O", "radicals_formed": "methyl radical ([CH3]) + [O]N1CCC(C(=O)O)C1", "bond_dissociation_enthalpy_ev": 2.349}
{"bond": "N-O", "radicals_formed": "methoxy radical (C[O]) + O=C(O)C1CC[N]C1", "bond_dissociation_enthalpy_ev": 2.275}
{"bond": "C-C", "radicals_formed": "CON1C[CH]CC1 + O=[C]O", "bond_dissociation_enthalpy_ev": 3.946}
{"bond": "C-O", "radicals_formed": "CON1CCC([C]=O)C1 + hydroxyl radical ([OH])", "bond_dissociation_enthalpy_ev": 4.737}
{"bond": "C-H", "radicals_formed": "[CH2]ON1CCC(C(=O)O)C1 + hydrogen atom ([H])", "bond_dissociation_enthalpy_ev": 4.183}
{"bond": "C-H", "radicals_formed": "CON1[CH]CC(C(=O)O)C1 + hydrogen atom ([H])", "bond_dissociation_enthalpy_ev": 4.109}
{"bond": "C-H", "radicals_formed": "CON1C[CH]C(C(=O)O)C1 + hydrogen atom ([H])", "bond_dissociation_enthalpy_ev": 4.320}
>>>
-- end --

Wikipedia (the first source her students might turn to) defines erasure poetry as
Erasure is a form of found poetry or found object art created by erasing words from an existing text in prose or verse and framing the result on the page as a poemThe results can be allowed to stand in situ or they can be arranged into lines and/or stanzas. Erasure is a way to give an existing piece of writing a new set of meanings, questions, or suggestions. It lessens the trace of authorship but requires purposeful decision making.
Unrelated to the text above, calculated results:
'''
Effects of one substituent (calculated, isolated molecules):

Length of the C-C bond

substituent: molecule, length of the C-C bond (Å)
ethyl: CCCC(=O)NCNC(C)=O, 1.511
fluoro: CC(=O)NCNC(=O)CF, 1.512
phenyl: CC(=O)NCNC(=O)Cc1ccccc1, 1.516
nitrosooxy: CC(=O)NCNC(=O)CON=O, 1.516
hydroxy: CC(=O)NCNC(=O)CO, 1.518
methylthio: CSCC(=O)NCNC(C)=O, 1.520
dimethoxyphosphoryl: COP(=O)(CC(=O)NCNC(C)=O)OC, 1.520
trifluoromethyl: CC(=O)NCNC(=O)CC(F)(F)F, 1.521
carboxy: CC(=O)NCNC(=O)CC(=O)O, 1.522
ethynyl: C#CCC(=O)NCNC(C)=O, 1.524
acetamido: CC(=O)NCNC(=O)CNC(C)=O, 1.525
cyano: CC(=O)NCNC(=O)CC#N, 1.526

Length of the C:C bond

substituent: molecule, length of the C:C bond (Å)
acetamido: CC(=O)Nc1nc(C#N)co1, 1.350
amino: N#Cc1coc(N)n1, 1.350
hydroxy: N#Cc1coc(O)n1, 1.351
mercapto: N#Cc1coc(S)n1, 1.352
fluoro: N#Cc1coc(F)n1, 1.352
tert-butyl: CC(C)(C)c1nc(C#N)co1, 1.353
acetoxy: CC(=O)Oc1nc(C#N)co1, 1.354
vinyl: C=Cc1nc(C#N)co1, 1.355
methylsulfonyl: CS(=O)(=O)c1nc(C#N)co1, 1.355
cyano: N#Cc1coc(C#N)n1, 1.357
acetyl: CC(=O)c1nc(C#N)co1, 1.358
methoxycarbonyl: COC(=O)c1nc(C#N)co1, 1.358

Length of the C=S bond

substituent: molecule, length of the C=S bond (Å)
H: C#CCC=S, 1.611
methoxycarbonyl: C#CCC(=S)C(=O)OC, 1.613
acetyl: C#CCC(=S)C(C)=O, 1.617
ethynyl: C#CCC(=S)C#C, 1.625
trimethylsilyl: C#CCC(=S)[Si](C)(C)C, 1.626
methoxy: C#CCC(=S)OC, 1.627

* * *

# Geometry (calculated, isolated molecules, Å, at the energy minimum)

## NC[C@@H]1CCCC[C@]2(CCC[C@@H]3C[C@@H]4CC[C@@H]5CO[C@@]534)NNC[C@H]12, C20H35N3O

59
NC[C@@H]1CCCC[C@]2(CCC[C@@H]3C[C@@H]4CC[C@@H]5CO[C@@]534)NNC[C@H]12 C20H35N3O
C 0.3456 -0.5846 2.4920
H 3.8363 0.2254 -2.5679
C -0.0509 -0.0891 -4.7223
H -2.4936 -0.8358 -2.4121
H 0.5892 0.3063 6.4817
C 0.3406 0.0836 5.4472
H 1.3472 -0.0873 -2.3782
C -1.4966 -0.4502 -2.6458
C -1.2081 0.6174 -1.5890
C -1.0403 0.0203 2.3074
H 1.0879 0.1517 2.1670
C 1.1776 0.9508 -2.6972
H 0.7906 -1.9055 5.7195
H -1.8032 -0.7615 2.3514
C 0.9332 0.9518 -4.2057
H 0.3592 -1.0876 -4.5408
H 2.5562 1.7995 -1.2806
H 0.6151 1.9486 -4.5210
H -2.0957 -0.6939 -4.6839
C -1.1879 0.7878 0.9936
C 1.2027 -2.4714 3.2266
H -2.1611 1.2809 0.9645
C -0.9064 -2.4573 4.6501
H 0.6379 -3.9740 4.7093
H -0.8127 -1.2907 -2.4961
H 2.2060 -2.8879 3.2531
H -0.7865 2.8873 -3.3326
C 0.0362 1.5169 -1.8399
H 1.8878 0.7716 -4.7056
N 3.7184 1.1840 -2.8697
C -0.5837 2.8521 -2.2621
N -2.3584 1.5614 -1.5442
O 1.5419 -0.0008 4.6062
H -1.8449 -0.8714 -0.1759
H 3.7420 1.1818 -3.8794
C 0.6799 -1.9641 1.8680
N -1.8661 2.9093 -1.5568
H -1.6967 3.1513 -0.5871
H -0.1294 0.0191 -5.8062
H -2.8954 1.4660 -2.3968
H 1.4249 -1.9235 1.0753
H -1.4020 -2.9895 5.4595
H -1.8624 0.9769 -4.2423
C 2.4652 1.7270 -2.3663
H 0.0270 3.7165 -2.0029
H -0.4276 1.5748 0.9768
H -1.2501 0.7072 3.1296
H -1.6618 -2.0980 3.9543
C -1.4464 -0.0270 -4.1137
H 2.3724 2.7510 -2.7381
C -1.0697 -0.1009 -0.2377
H 0.4779 1.6948 -0.8549
H -0.1079 -0.6235 -0.2381
H -0.3540 0.8198 5.0467
C 0.1483 -3.3764 3.9395
C 0.8799 -1.0745 3.8589
H -0.1868 -2.5166 1.5030
H -0.3113 -4.0651 3.2310
C 0.0705 -1.3846 5.0786

Rotational constants (GHz): 0.413, 0.113, 0.108

## NC[C@@H]1CCCC[C@@]2(N)CCCCC[C@@H]12, C13H26N2

41
NC[C@@H]1CCCC[C@@]2(N)CCCCC[C@@H]12 C13H26N2
H -0.7407 -0.6137 1.8687
H 0.2931 -2.2359 0.8162
H 0.9041 -0.2549 -2.8922
N -3.0249 -1.8022 1.7918
C 2.2339 -1.7106 -2.0115
H 3.2087 -1.6945 -1.5150
H -0.6633 -0.6217 -1.1126
H -2.2435 1.4323 0.2251
C -2.2402 -1.4537 0.6086
H -0.4296 1.3161 -2.1891
H -2.9188 0.6835 1.6749
C -1.2457 1.9451 2.0674
'''
(end of the data)
Most definitions of erasure poetry list it as a sub-genre of Found poetry.
If we look only at definitions I don’t see much difference between the two, except, perhaps, that erasure keeps its source as a visible bedrock, making it more political therefore, more understandable to us now but certain to become more and more opaque to future readers.
Be Brave, however, has all the earmarks of a classic. On the surface it’s about recovering from heartbreak, but Farkas, who is spinning the book off into a series of erased classics, said “I want to spin a feminist-revisionist twist on the classics,” as it never sat well with her that the “canon and the classic high school English syllabus are so expressly male.”
As a former high school English Teacher, Farkas might enjoy the fact that the New York Times now runs a “Found Poetry” contest for teen-aged poets. The deadline for this year’s contest is May 4. The rules can be found here.